Input.
____________
Isostructural Y2M3Al9, M = Co, Rh and Ir, Cmcm (No. 63) (calculated, machine-learned potential, ±0.05 eV per atom)

compound  a (Å)   b (Å)  c (Å)  volume per formula unit (Å³)  M–Al distance (Å)  formation energy from the elements (eV per formula unit)
Y2Co3Al9  12.680  7.434  9.298  219.1                         2.47               -8.10
Y2Rh3Al9  12.904  7.552  9.422  229.5                         2.53               -12.19
Y2Ir3Al9  12.925  7.543  9.411  229.4                         2.53               -12.56

* * *

Isostructural Y3X, X = Co, Rh and Ir, Pnma (No. 62) (±1.2 kcal/mol per atom)

compound,a (Å),b (Å),c (Å),X–Y distance (Å),energy of formation (kcal/mol)
Y3Co,7.016,9.336,6.350,2.67,-12
Y3Rh,7.170,9.357,6.362,2.75,-45
Y3Ir,7.274,9.140,6.399,2.75,-49

* * *

Isostructural YZSn, Z = Cu, Ag and Au, P6_3mc (No. 186)

| compound | a (Å) | c (Å) | volume per formula unit (Å³) | Z–Sn distance (Å) | energy of formation (kcal/mol) |
| --- | --- | --- | --- | --- | --- |
| YCuSn | 4.486 | 7.226 | 63.0 | 2.67 | −51 |
| YAgSn | 4.657 | 7.335 | 68.9 | 2.77 | −49 |
| YAuSn | 4.613 | 7.346 | 67.7 | 2.76 | −64 |

* * *

Isostructural YX, X = As, Sb and Bi, Fm-3m (No. 225)

| compound | a (Å) | volume per formula unit (Å³) | formation energy (kcal/mol) |
| --- | --- | --- | --- |
| YAs | 5.782 | 48.3 | -83 |
| YSb | 6.137 | 57.8 | -64 |
| YBi | 6.232 | 60.5 | -53 |

* * *

Isostructural YTO, T = Cl, Br and I, R-3m (No. 166) (±0.03 eV per atom)

- YClO: a 3.776 Å, c 27.895 Å, volume per formula unit 57.4 Å³, T–Y distance 2.78 Å, formation energy from the elements -10.56 eV per formula unit
- YBrO: a 3.807 Å, c 29.651 Å, volume per formula unit 62.0 Å³, T–Y distance 2.91 Å, formation energy from the elements -9.89 eV per formula unit
- YIO: a 3.887 Å, c 31.870 Å, volume per formula unit 69.5 Å³, T–Y distance 3.11 Å, formation energy from the elements -9.01 eV per formula unit

* * *

Isostructural YMGe, M = Co, Rh and Ir, Pnma (No. 62) (±0.05 eV per atom)

compound,a (Å),b (Å),c (Å),energy of formation (eV per formula unit)
YCoGe,6.864,4.191,7.277,−2.28
YRhGe,6.871,4.264,7.512,−3.17
YIrGe,6.812,4.248,7.595,−3.00
____________

To do.
Copy the lines above from the one with "(Å),c (Å),energy" on.

Result.
compound,a (Å),b (Å),c (Å),energy of formation (eV per formula unit)
YCoGe,6.864,4.191,7.277,−2.28
YRhGe,6.871,4.264,7.512,−3.17
YIrGe,6.812,4.248,7.595,−3.00